Conference Presentations by Sika Nur Indah

Book Chapter, 2020
Berbeda dengan RI 4.0 yang setidaknya bisa dipredikasi, Covid-19 muncul dan menyebar dengan luas ... more Berbeda dengan RI 4.0 yang setidaknya bisa dipredikasi, Covid-19 muncul dan menyebar dengan luas hingga menjadi pandemi di dunia. Pada Maret 2020 lalu tiba-tiba saja semua orang diminta untuk memakai masker, jaga jarak dan sering cuci tangan. Pola hidup berubah total, imbauan untuk tetap berada di rumah digencarkan untuk mencegah penularan virus yang kali pertama kasusnya merebak di Wuhan, China itu. Imbauan pemerintah untuk bekerja dari rumah, belajar dari rumah dan ibadah di rumah otomatis meminimalisir aktivitas di luar rumah. Tidak memerlukan waktu lama semua mendadak berubah. Perubahan ini juga menuntut kemampuan adaptasi yang cepat pula. Harus segera, sekarang juga. Dalam kondisi seperti ini media tetap dituntut untuk menjalankan fungsi dan tanggung jawabnya. Penyediaan informasi yang akurat bagi masyarakat menjadi hal penting di tengah ketidakpastian isu Covid-19, utamanya di masa awal pandemi ini masuk Indonesia. Di sisi lain pola kerja wartawan yang banyak berinterakasi dengan banyak orang secara fisik menjadikannya sebagai salah satu profesi rentan tertular Covid-19. Tulisan ini bertujuan untuk memberikan gambaran kepada pembaca tentang perubahan kerja dan permasalahan yang dialami jurnalis di masa pandemi Covid-19.
This study finds a theoretical view of capital based institutional
communication in the real life... more This study finds a theoretical view of capital based institutional
communication in the real life. Capital based institutional communication
is a part or a continuation of the Institutional Communication theory
potential to be theory to analyze capital matters in an institutional
communication way. This theory could enrich the established
communication theory of networks (Mouge&Contractor, 2003), and
could give explanations concerning the power (and the weakness) of
capital in an institutional communication way.
Papers by Sika Nur Indah
Jurnal Surya Masyarakat, May 31, 2022

Data journalism is a new genre in journalism that utilizes data visualization to engage the audie... more Data journalism is a new genre in journalism that utilizes data visualization to engage the audience in news reporting. This engagement also provides certainty and minimizes the spread of misinformation regarding the COVID-19 vaccination policy in Indonesia. This study aims to explain how data journalism-based media, which is, communicates their news and embodies audience engagement through data visualization. The type of research is content analysis with quantitative and qualitative data collection techniques. In quantitative data collection, 49 news titles were searched, which were the results of keyword discovery in January-March 2021 in the “Data Journalism” rubric of The data were coded according to indicators from a multimodal perspective in the concept of ergodic work, which are static information graphs, non-interactive dynamic data visualizations, and interactive dynamic data visualizations. Furthermore, in the qualitative step, the data was a...
Advances in social science, education and humanities research, 2023

The Indonesian Journal of Communication Studies
Vaccines and vaccinations have become the issues taking over the media coverage during the Covid-... more Vaccines and vaccinations have become the issues taking over the media coverage during the Covid-19 pandemic. The media deliberately displays data visualizations in the form of infographics to help the audiences understand the situation in a less complicated way. This study aims to identify messages conveyed through visualizations of infographic data in data journalism-based media in Indonesia. The samples of infographic contents were acquired through the information posted by the official Instagram accounts of (@katadatacoid) and (@tirtoid) as media that declared themselves to practice data journalism. The research method used in the study was content analysis using descriptive statistical analysis. The results of the study show that vaccine and vaccination issues are presented with statistical-based, as well as writing elements, background info, graphics, photos, icons, and diagram elements; the infographic includes elements of news completeness, such as us...

Jurnal Surya Masyarakat
Dieng Wetan Village is one of the areas in Wonosobo Regency that has tourism potential. In public... more Dieng Wetan Village is one of the areas in Wonosobo Regency that has tourism potential. In publicizing their tourism potential, local youth released an Instagram account @desadieng. However, the publication of tourism through this account is a problem. This is due to several factors. First, the lack of human resources (HR) from the youth organizations of Dieng Wetan Village as managers. Second, the need to strengthen HR skills in terms of content writing, photo and video production as a medium for publication of regional tourism potential. Therefore, it is necessary to carry out a training in the production of written and photo content for youth members of Dieng Wetan Village as the manager of the official @desadieng account as a form of publication of regional tourism potential. The training was carried out in four stages, including situation analysis, planning, implementation, and evaluation. The training program which was held for two days began with the provision of materials, d...

Unrelated to the page above, numbers from a calculation:
=====
**Reaction enthalpies from bond strengths, calculated (gas phase, 298.15 K, bond dissociation enthalpies in kcal/mol, ±0.5 kcal/mol)**

C=CCSC=CCC + chlorine, ClCl -> C=CCSC=CCCl + chloromethane, CCl
Broken: C-C in C=CCSC=CCC 72.1, Cl-Cl in chlorine, ClCl 57.8
Formed: C-Cl in C=CCSC=CCCl 66.6, C-Cl in chloromethane, CCl 83.6
ΔH = 129.9 - 150.2 = -20.3 kcal/mol

COC1CCCC1O + chloromethane, CCl -> methane, C + COC1CCC(Cl)C1O
Broken: H-C in COC1CCCC1O 97.7, C-Cl in chloromethane, CCl 83.6
Formed: H-C in methane, C 104.7, C-Cl in COC1CCC(Cl)C1O 84.1
ΔH = 181.3 - 188.8 = -7.5 kcal/mol

CC#CC1C=C1 + methane, C -> CC1C=C1 + propyne, C#CC
Broken: C-C in CC#CC1C=C1 125.3, C-H in methane, C 104.7
Formed: C-C in CC1C=C1 90.2, C-H in propyne, C#CC 133.4
ΔH = 230.0 - 223.6 = 6.4 kcal/mol

-----

**Conformers (calculated, gas phase, atoms numbered as in the SMILES, hydrogens last, machine-learned potential, ±0.4 kJ/mol)**

**C=C[C@H](CC(=O)O)C[C@@H](C=C)Oc1ccccc1**

conformer: shape | energy above the lowest (kJ/mol)
1: C1-C2-C3-C4 -120°; C2-C3-C4-C5 -63°; C3-C4-C5-O6 3°; C4-C5-O7-H25 -180°; C2-C3-C8-C9 -63° | 0.0
2: C1-C2-C3-C4 11°; C2-C3-C4-C5 60°; C3-C4-C5-O6 -132°; C4-C5-O7-H25 179°; C2-C3-C8-C9 -171° | 7.0
3: C1-C2-C3-C4 -116°; C2-C3-C4-C5 -67°; C3-C4-C5-O6 0°; C4-C5-O7-H25 180°; C2-C3-C8-C9 179° | 7.3
4: C1-C2-C3-C4 -110°; C2-C3-C4-C5 67°; C3-C4-C5-O6 40°; C4-C5-O7-H25 -178°; C2-C3-C8-C9 -170° | 9.6
5: C1-C2-C3-C4 -116°; C2-C3-C4-C5 61°; C3-C4-C5-O6 -120°; C4-C5-O7-H25 -179°; C2-C3-C8-C9 82° | 10.0

**C=C[C@H](CC(=O)O)C[C@H](C=C)S(C)(=O)=O**

1: C1-C2-C3-C4 -118°; C2-C3-C4-C5 58°; C3-C4-C5-O6 -121°; C4-C5-O7-H22 -179°; C2-C3-C8-C9 -62° | 0.0
2: C1-C2-C3-C4 13°; C2-C3-C4-C5 57°; C3-C4-C5-O6 -136°; C4-C5-O7-H22 179°; C2-C3-C8-C9 -180° | 4.8
3: C1-C2-C3-C4 -123°; C2-C3-C4-C5 -69°; C3-C4-C5-O6 77°; C4-C5-O7-H22 178°; C2-C3-C8-C9 -66° | 6.0
4: C1-C2-C3-C4 -123°; C2-C3-C4-C5 60°; C3-C4-C5-O6 -121°; C4-C5-O7-H22 -179°; C2-C3-C8-C9 74° | 6.8
5: C1-C2-C3-C4 120°; C2-C3-C4-C5 -62°; C3-C4-C5-O6 -67°; C4-C5-O7-H22 -179°; C2-C3-C8-C9 -171° | 8.0

**C=C[C@H](CC(=O)O)C[C@H](C=C)SC**

1: C1-C2-C3-C4 -118°; C2-C3-C4-C5 -68°; C3-C4-C5-O6 -88°; C4-C5-O7-H20 -179°; C2-C3-C8-C9 176° | 0.0
2: C1-C2-C3-C4 11°; C2-C3-C4-C5 59°; C3-C4-C5-O6 -133°; C4-C5-O7-H20 179°; C2-C3-C8-C9 -177° | 2.3
3: C1-C2-C3-C4 -113°; C2-C3-C4-C5 -63°; C3-C4-C5-O6 1°; C4-C5-O7-H20 -180°; C2-C3-C8-C9 -64° | 4.8
4: C1-C2-C3-C4 119°; C2-C3-C4-C5 62°; C3-C4-C5-O6 16°; C4-C5-O7-H20 -178°; C2-C3-C8-C9 -176° | 4.9
5: C1-C2-C3-C4 9°; C2-C3-C4-C5 64°; C3-C4-C5-O6 36°; C4-C5-O7-H20 -177°; C2-C3-C8-C9 -176° | 5.8

-----

## Calculated enthalpies of isomers (gas phase, 298.15 K)

### C8H11NO3 (±0.2 kcal/mol)

isomer,enthalpy above the lowest of these (kcal/mol)
N[C@@](O)(Cc1ccco1)[C@@H]1CO1,0.8
N[C@@](O)(Cc1ccco1)[C@H]1CO1,0.0

### CBrN3O (±0.3 kcal/mol)

isomer,enthalpy above the lowest of these (kcal/mol)
Brc1nnon1,10.8
Brc1nnno1,0.0

### C13H14O2 (±0.2 kcal/mol)

isomer,enthalpy above the lowest of these (kcal/mol)
CC(=O)O[C@@H]1C[C@H]1/C=C\c1ccccc1,0.6
CC(=O)O[C@@H]1C[C@@H]1/C=C/c1ccccc1,0.0
CC(=O)O[C@@H]1C[C@H]1/C=C/c1ccccc1,0.3
CC(=O)O[C@@H]1C[C@@H]1/C=C\c1ccccc1,0.3

### C8H15N (±0.4 kcal/mol)

isomer,enthalpy above the lowest of these (kcal/mol)
C=C[C@@H]1CN[C@@H](CC)C1,0.0
C1CNC[C@@H]2CC[C@@H]2C1,5.1

### C14H15N5OS (±0.3 kcal/mol)

isomer,enthalpy above the lowest of these (kcal/mol)
COc1cnc2cn(/C(=C\c3nnns3)C(C)C)cc2c1,0.0
COc1cnc2cn(/C(=C/c3nnns3)C(C)C)cc2c1,3.5

### C6H7NS2 (±0.19 kcal/mol)
=====
-- end --

Jurnal Komunikasi dan Budaya, 2021
Membincang media tidak bisa lepas dari masyarakat dan budaya. Media memiliki pengaruh dalam pembe... more Membincang media tidak bisa lepas dari masyarakat dan budaya. Media memiliki pengaruh dalam pembentukan budaya di masyarakat. Penelitian ini bertujuan untuk mengetahui bagaimana media komunitas SPEAKER Kampung berperan dalam memproduksi budaya demokrasi yakni kebebasan dalam mengemukakan pendapat dan berekspresi masyarakat Lombok Timur. Media komunitas ini dipilih lantaran cukup eksis di tengah perkembangan media arus utama di era digital. Penelitian dilakukan dengan metode kualitatif melalui observasi produk jurnalistik dan wawancara mendalam dengan jurnalis warga di komunitas tersebut. Sampel dipilih dengan teknik purposive sampling dan analisis data menggunakan model analisis interaktif Miles dan Hubermas. Hasilnya media komunitas SPEAKER Kampung mampu mengambil peran sebagai media alternatif di tengah masyarakat. Praktik produksi dikonstruksi oleh empat unsur yakni, kekuatan habitus dari tiap-tiap relawan jurnalis warganya sebagai aktor produksi, adanya peran kuat modal budaya d...

International Journal in Computer Simulation, 2021
Independent campus policy was a form of Student Centred Learning (SCL) actual implementation. Thr... more Independent campus policy was a form of Student Centred Learning (SCL) actual implementation. Through this policy, learning might be performed outside campus area, yet still within lecturer’s supervision. The policy implementation needed carefulness. Objective of this research was to establish the implementation of independent campus at UPN “Veteran” Yogyakarta. This research used qualitative descriptive method using in-depth interview. This research, also, used diffusion of innovation theory to see how the adaptation process performed by academics of UPN “Veteran” Yogyakarta in implementing independent campus policy. Result of this research showed that University of National Development (UPN) “Veteran” Yogyakarta satisfied Independent Campus program preparation in the future and would be elaborated and referred to 5 decision making processes. Stages in diffusion of innovation were stages of knowledge, persuasion, decision, implementation, and confirmation . Lecturer as educator ha...

Data Dewan Pers tahun 2012 secara nasional terdapat 476 pengaduan masyarakat, 164 di antaranya so... more Data Dewan Pers tahun 2012 secara nasional terdapat 476 pengaduan masyarakat, 164 di antaranya soal pelanggaran Kode Etik Jurnalistik. Meski tidak tercatat dalam jumlah data, pelanggaran etik di Kota Solo juga terjadi. Hal ini terbukti dengan adanya sanksi pemecatan yang dilakukan dua surat kabar terhadap wartawannya yang dinilai melanggar etika. Media merupakan pilar keempat setelah eksekutif, legislatif dan yudikatif karena itu terwujudnya pers yang profesional menjadi sesuatu yang penting. Masalah etika menjadi persoalan bersama yang bukan saja menjadi tanggung jawab wartawan tetapi juga perusahaan pers dan organisasi profesi. Penelitian ini bertujuan: (1) Mengetahui penerapan kode etik jurnalistik wartawan media cetak di Kota Solo. (2) Mengetahui peran perusahaan pers cetak di Kota Solo dalam mendorong penerapan Kode Etik Jurnalistik. (3) Mengetahui peran organisasi profesi di Kota Solo dalam mendorong penerapan Kode Etik Jurnalistik. (4) Mengetahui faktor-faktor lain yang berpe...

This study explains how the policy innovation adoption process runs in higher education. To provi... more This study explains how the policy innovation adoption process runs in higher education. To provide this description, this article formulates the question of how Kampus Merdeka policy initiated by the Ministry of Education and Culture in early 2020 was adopted and implemented at the higher education level. With a new policy context, it is important to look at the responses and complexities that arise from higher education when these changes are adopted. To analyze this phenomenon, researchers used a case study method at Universitas Pembangunan Nasional (UPN) Veteran Yogyakarta. The innovation diffusion theory framework is presented to get a detailed picture of the policy adoption process. Based on this research, the diffusion process of Kampus Merdeka innovation at UPN Veteran Yogyakarta has shown some complexity, especially biases in the preparation of Kampus Merdeka schemes such as cross-study program learning, off-campus learning, partnership, and internship equivalent. In additi...

RSF Conference Series: Business, Management and Social Sciences
This study examines the role of an epistemic community, namely the Institute for Essential Servic... more This study examines the role of an epistemic community, namely the Institute for Essential Services Reform (IESR) which focuses on energy and the environment in encouraging the transformation towards a sustainable energy system in Indonesia by analyzing the public policy advocacy efforts IESR has carried out. Indonesia has set a Renewable Energy transition target in every national energy regulation. Still, it has not been focused and has become a top priority in supporting the renewable energy transition sector, so it is necessary to involve IESR in helping to pursue a renewable energy transition roadmap in the future and be included in the draft energy bill academic paper. In its action to create an energy transition roadmap, IESR collaborates with the media to accelerate the renewable energy transition and push for legislation on its legal policies. The purpose of this study is to identify the efforts made by IESR in accelerating the change of renewable energy through collaboratio...

Humanities & Social Sciences Reviews
Purpose of the study: To determine the effectiveness of co-creation implementation by using stude... more Purpose of the study: To determine the effectiveness of co-creation implementation by using students’ mastery of 10 skills as a new product, and to analyze the readiness stage for digitally integrated marketing communication 4.0 in higher education. Methodology: The technique of data collection was administered by giving questionnaires to respondents. The questionnaire consisting of 10 closed questions was created by researchers. Afterward, the data were processed by the SPSS application. The results proved to be valid if each indicator question had a value of Pearson correlation significant 1-tail less than 0.05. Meanwhile, the data are reliable if the Cronbach’s alpha reliability value is more than 0.60. The average final score can be converted into a level of product quality qualitatively with ideal assessment guidelines. Main Findings: The average percentage of students’ mastery of 10 skills in IAIN Salatiga is 47 percent for ability to solve complex problems, 49 percent for cri...

INJECT (Interdisciplinary Journal of Communication)
A violation of ethics code reported by some journalists shows that there is a problem in the jour... more A violation of ethics code reported by some journalists shows that there is a problem in the journalistic ethics code. This research aims to find out the role of journalists community in influencing the knowledge of journalistic ethics code. This qualitative research method done by interviewing some of reporters in Solo, Central Java, Indonesia. The results showed two supportive community groups that support Indonesian journalist code of ethics, Kode Etik Wartawan Indonesia (KEWI) and also did not support it. The first group will help the role of press companies and organisations in providing the knowledge of journalistic ethics code. Meanwhile, the second group maybe will blockage the role of press companies and organisations in providing the knowledge of journalistic ethics code Thus community will becomes one of the important factor for journalists in learning and gaining the knowledge of journalistic ethics code, outside the press company and the press organization
Conference Presentations by Sika Nur Indah
communication in the real life. Capital based institutional communication
is a part or a continuation of the Institutional Communication theory
potential to be theory to analyze capital matters in an institutional
communication way. This theory could enrich the established
communication theory of networks (Mouge&Contractor, 2003), and
could give explanations concerning the power (and the weakness) of
capital in an institutional communication way.
Papers by Sika Nur Indah
communication in the real life. Capital based institutional communication
is a part or a continuation of the Institutional Communication theory
potential to be theory to analyze capital matters in an institutional
communication way. This theory could enrich the established
communication theory of networks (Mouge&Contractor, 2003), and
could give explanations concerning the power (and the weakness) of
capital in an institutional communication way.